Statistical Society of Australia warmly invites you to a workshop on Julia for Statistics and Data Science, presented by Yoni Nazarathy (The University of Queensland).
Workshop content
Day 1
What follows is a table of results that someone left in the page.
+++
# Crystal structures (computed, machine-learned potential, ±0.03 eV/atom)

NdTe2BrO5
Space group I4/mmm (No. 139), 36 atoms in the conventional cell
Cell: a = 5.356 Å, c = 18.458 Å
Nd ×4 at 0.5000 0.0000 0.7500
Te ×4 at 0.0000 0.0000 0.8734
Te ×4 at 0.5000 0.5000 0.8949
Br ×4 at 0.5000 0.0000 0.5000
O ×16 at 0.2670 0.7330 0.8432
O ×4 at 0.0000 0.0000 0.7696
Volume 132.4 Å³ per formula unit, formation energy -1.899 eV/atom

NdTeBrO3
Space group P2_1 (No. 4), 24 atoms in the conventional cell
Cell: a = 4.010 Å, b = 3.962 Å, c = 26.041 Å, β = 91.48 °
Nd ×2 at 0.1402 0.9837 0.7155
Nd ×2 at 0.7425 0.5072 0.9547
Te ×2 at 0.6948 0.4990 0.7978
Te ×2 at 0.4303 0.9086 0.3821
Br ×2 at 0.7767 0.5687 0.4513
Br ×2 at 0.7682 0.5065 0.1047
O ×2 at 0.7369 0.5154 0.7250
O ×2 at 0.2225 0.4990 0.7807
O ×2 at 0.8171 0.9881 0.3454
O ×2 at 0.3471 0.5083 0.3454
O ×2 at 0.3075 0.5078 0.2194
O ×2 at 0.7501 0.0071 0.0001
Volume 103.4 Å³ per formula unit, formation energy -2.171 eV/atom

Rb2NdBr5
Space group Pnma (No. 62), 32 atoms in the conventional cell
Cell: a = 13.471 Å, b = 9.269 Å, c = 8.476 Å
Rb ×8 at 0.1706 0.5074 0.9341
Nd ×4 at 0.4942 0.2500 0.9250
Br ×4 at 0.3166 0.2500 0.1162
Br ×8 at 0.4292 0.5453 0.8295
Br ×4 at 0.4914 0.2500 0.5797
Br ×4 at 0.2036 0.2500 0.6533
Volume 264.6 Å³ per formula unit, formation energy -2.155 eV/atom

RbNd2Br5
Space group P2_1/c (No. 14), 32 atoms in the conventional cell
Cell: a = 9.393 Å, b = 8.301 Å, c = 13.262 Å, β = 90.16 °
Rb ×4 at 0.5090 0.9475 0.8319
Nd ×4 at 0.0006 0.9728 0.8223
Nd ×4 at 0.2496 0.9275 0.5068
Br ×4 at 0.5403 0.8243 0.5838
Br ×4 at 0.2150 0.1664 0.6844
Br ×4 at 0.2290 0.6920 0.7817
Br ×4 at 0.2171 0.5451 0.5023
Br ×4 at 0.0413 0.3367 0.9012
Volume 258.5 Å³ per formula unit, formation energy -2.043 eV/atom

NdSBr
Space group P2_1/c (No. 14), 12 atoms in the conventional cell
Cell: a = 6.918 Å, b = 7.013 Å, c = 6.851 Å, β = 99.66 °
Nd ×4 at 0.8172 0.9637 0.2092
S ×4 at 0.9454 0.2404 0.4917
Br ×4 at 0.4140 0.3868 0.7153
Volume 81.9 Å³ per formula unit, formation energy -2.316 eV/atom

Nd3Si2S8Br
Space group C2/c (No. 15), 56 atoms in the conventional cell
Cell: a = 15.478 Å, b = 7.646 Å, c = 10.803 Å, β = 97.23 °
Nd ×8 at 0.1950 0.1206 0.1838
Nd ×4 at 0.5000 0.8896 0.7500
Si ×8 at 0.1598 0.5337 0.0294
S ×8 at 0.1458 0.7497 0.1451
S ×8 at 0.4352 0.1584 0.9519
S ×8 at 0.2150 0.0727 0.9152
S ×8 at 0.3517 0.0950 0.6618
Br ×4 at 0.5000 0.4925 0.7500
Volume 317.1 Å³ per formula unit, formation energy -1.755 eV/atom


# Crystal structures (±0.7 kcal/mol per atom)

NiBr2
Space group R-3m (No. 166), 9 atoms in the conventional cell
Cell: a = 3.638 Å, c = 18.304 Å
Ni ×3 at 0.0000 0.0000 0.0000; neighbours 6 Br at 2.54 Å
Br ×6 at 0.0000 0.0000 0.2558; neighbours 3 Ni at 2.54 Å
Volume 69.9 Å³ per formula unit, formation energy -49 kcal/mol

Ni5Se4Br2O12
Space group P-1 (No. 2), 23 atoms in the conventional cell
Cell: a = 6.409 Å, b = 7.584 Å, c = 7.619 Å, α = 68.02 °, β = 73.87 °, γ = 81.46 °
Ni ×1 at 0.5000 0.0000 0.0000; neighbours 4 O at 2.00–2.04 Å, 2 Br at 2.65 Å
Ni ×2 at 0.3679 0.3084 0.5849; neighbours 5 O at 2.00–2.06 Å, 1 Br at 2.96 Å
Ni ×2 at 0.8233 0.8736 0.6487; neighbours 5 O at 2.01–2.11 Å, 1 Br at 2.66 Å
Se ×2 at 0.8395 0.3064 0.6889; neighbours 3 O at 1.70 Å
Se ×2 at 0.2938 0.8332 0.7708; neighbours 3 O at 1.68–1.70 Å
Br ×2 at 0.7018 0.6635 0.0253; neighbours 3 Ni at 2.65–2.96 Å
O ×2 at 0.0780 0.3008 0.5224; neighbours 1 Se at 1.70 Å, 2 Ni at 2.06–2.11 Å
+++
(end of the data)
From Hello World to GLMs
Friday July 24, 9am – 12:30pm (with working breaks in between)
Presenter: Yoni Nazarathy (The University of Queensland)
In this session we’ll cover basic usage of Julia as a scientific and statistical programming language. We will use both Jupyter notebooks (IJulia) and the Juno IDE (Julia Pro). After briefly introducing the principles of Julia, we’ll outline the basics of the language including types, multiple dispatch, control flow, using packages and environments, working with files, basic data structures, and data frames. We’ll use Plots.jl and StatsPlots.jl for plotting as well as functions from StatsBase.jl, Distributions.jl, and a few other useful packages. We’ll then carry out standard GLM model fitting using GLM.jl as well as basic linear algebra operations
The session assumes a statistical audience that has used a similar language (R or Python). Examples from the Statistics with Julia DRAFT book will be used as well as shorter one-liners. To get maximal benefit, it is recommended that attendees have Julia installed prior to the meeting. A YouTube video outlining how to install Julia, the Juno IDE, and Jupyter will be released prior.
The session will be broken up into 5 sections each of length 40 minutes. In each sub session, the instructor will present for 25 minutes and then allow for individual (guided) work for 15 minutes. It is recommended that in addition to taking a break, the attendees use the 15 individual minutes to explore the fresh content from that section independently (asking for help as needed).
Day 2
Further Julia from GLM via Dynamic Models to Flux.j
Monday July 27, 9am – 12:30pm (with working breaks in between)
Presenter: Yoni Nazarathy (The University of Queensland)
This session starts by first running through all of the basic language constructs that were overviewed in the previous session, but with a bit more detail. We then cover some basic experiments with elementary classic statistical inference. We then cover a few basic further examples including clustering, PCA, ridge regression, and Lasso. We continue onto deep learning where we create a basic example using Flux.jl.
Similar to the first session, this session is broken up into 5 sections each of length 40 minutes.
Note that the annual JuliaCon (free and virtual this year) will take place in the same week, two days after this session. Attendees to the workshop are encouraged to attend Julia Con as well.
Both sessions (days) start at 9am and finish at 12:30 pm. This is 210 minutes. There are five sections per session with each session involving 25 minutes of instructor presentation and 15 minutes of self work (and individual breaks as needed). There are 10 minutes spare at the end for discussion and farewell.
Sections will start at 9:00, 9:40, 10:20, 11:00, and 11:40.
Instructor Bio
Associate Professor Yoni Nazarathy from the School of Mathematics and Physics, specializes in data science, probability, and statistics. His specific research interests include scheduling, control, queueing theory, and machine learning. He has been at UQ for nearly a decade, teaching courses at UQ’s Masters of Data Science program and working on research. Prior to his previous academic positions in Melbourne and The Netherlands, he worked in the aerospace industry in Israel. In recent years, he has also been heavily involved with primary and secondary mathematics education and is the co-founder of an EdTech mathematics organizations called One on Epsilon. Also, he is the co-author of an introductory data science book with a draft available online: Statistics with Julia.
Like many other mathematics and physics academics, he took great interest in epidemics at the start of COVID-19 and in addition to his co-authored Safe Blues program, he co-organizes a weekly pandemic (Zoom) seminar at the School of Mathematics and Physics.

Occasionally workshops have to be cancelled due to a lack of subscription. Early registration ensures that this will not happen. Please note that the Society will not be held responsible for any financial loss incurred due to a workshop cancellation.
Financial Support:
Financial support for SSA Vic members can be sought. For further information, please see:
Please contact the organisers: Rheanna Mainzer ( and Daniel Fryer ( for further details.